DISTANCE BIO FEEDBACK - I have worked with Mary Anne Lema over the past three years and have benefitted greatly from her biofeedback sessions. The changes are subtle and have resulted in increased well-being for me. A year ago I moved to British Columbia and have found the distance sessions to be just as effective as the face-to-face sessions.
Pasted in at this point: a data listing
+++
# TmEGa, E = Ni, Pd and Pt, space group Pnma (No. 62) (computed, from a machine-learned potential, ±5 kJ/mol per atom)

compound	a (Å)	b (Å)	c (Å)	volume per formula unit (Å³)	energy of formation (kJ/mol)
TmNiGa	6.700	4.218	7.283	51.5	-205
TmPdGa	6.761	4.386	7.540	55.9	-283
TmPtGa	6.753	4.356	7.564	55.6	-339
+++
(end of the data)
Lorna L
What makes Mary Anne special is her generosity, keen sensitivity and sincere commitment. What I have valued most about my time with Mary Anne is she recognized in me a struggle I couldn’t articulate. She readily acknowledged my vague feelings of ‘unwell’, where no other physicians were able to establish what ailed me. Healing is a process and Mary Anne gave me a beginning.
D.W. - Actress
I am writing to tell you about my experiences using the services of Mary Anne as a biofeedback therapist. First and foremost, I would like to say that throughout my family’s dealings with Mary Anne, she has been kind, caring and an extremely compassionate woman. She is passionate about what she does and in her efforts to help people in whatever area they personally need. For my family’s purposes, we first met with Mary Anne when my husband and I felt like we were at the “end of our rope” with our teenage daughter. I had heard from several of my friends that there was nothing to be done about the dreaded mood swings she was going through. Well, Mary Anne proved them wrong. After some homeopathic remedies and approximately 6 biofeedback treatments, our daughter is back to being the lovable, caring person we knew she really was. Sure, she is still a teenager and not perfect, but life is substantially better for all of us. So not only are we happy to have her back – but she is happy not to feel that way as well. What a world of difference Mary Anne has made in this girl’s life! With that success under our belt, we then took our son to Mary Anne. He had been talking about not sleeping well but even of more concern, complaining about himself and of talking of being sad all the time. His school was nagging at us to have him assessed and we could predict that they were looking for him to be put on medication. As a parent, there is nothing scarier than not knowing what is going on in your child’s head or being able to make them feel good about themselves – no matter how hard you try. And the fear that you as a parent live with wondering what the ramifications of this could be is over whelming. Once again, Mary Anne got involved and assessed him with kindness and treated him with a series of biofeedback treatments and some homeopathic remedies. The result is that our son is more focused in school and at home. He is energetic and happy to go to school and ultimately takes on the world in a better place. As you can imagine, it is really difficult for me to express the impact that this one lady has had on our family’s life in 2013. But if it wasn’t clear from the above – the impact was substantial. What I can also say is that, if there is something in your life or your loved one’s life that doesn’t quite sit right – I would highly recommend that you meet with Mary Anne and explore some alternative methods like Mary Anne has provided to us. Thank you Mary Anne!
Andrea C
FOR MY DOG - I have used biofeedback for my dog on a number of occasions. 1. My dog had such anxiety when traveling that I had to repeatedly clean my car whenever he traveled. After 2 biofeedback sessions this was no longer an issue. 2. After treating him for fleas and ticks he developed an allergic reaction and his eyes became very inflamed. After 2 rounds of eye drops, which did not clear the eye inflammation, I tried biofeedback. The following day his eyes were clear. 3. He developed an ear fungal infection. His recovery was really slow with the solution to deal with this condition so I had him receive biofeedback. It was clear by the next day.
Mary B
Although my struggles are not over, my life has greatly improved. I have gone from having little hope to thinking I can have a normal life; I have gone from having a disfigured face to be recognizable to the people I know and to myself; from being in constant excruciating pain to minimal pain; from having a rash all over my body to having it localized to my upper body; from being bed ridden to being able to walk up and down a staircase with minimal fatigue; from feeling sorrow and despair to feeling less sorrow and more joy. Mary Anne, thank you for your time and dedication, and for being part of my personal growth. What you have done for me sometimes brings me to tears. Bless you.
Grace H – RNA
Mary Anne has been a caring presence and is a resourceful practitioner. Her grasp of the variety of tools at hand is excellent and upon learning of my presenting issues, she immediately began verifying and assessing a corrective course of action. Within a few weeks physical and life symptoms were significantly eased. I recommend her services.
Ariel Learoyd, RSW, RMT, Reiki Master, Teacher
Dear Mary Anne, I want to extend my gratitude to you for helping two of our family members. Since you began treating my daughter and wife they have gone through some very big changes. It would be simpler to list them here than to explain each one so here goes. Breanna (my daughter) 1. Never finishes – she will start something, then get bored and let it sit – (Fixed) 2. Problems sleeping at night – She would consistently wake up at night – (Fixed) 3. Did not feel important to herself – She would be down on herself and not dress up or fix her hair etc. – (Fixed) 4. Anger management – She would get very angry and stay in her room all day – (Fixed) I believe that the changes we have seen in Breanna are directly related to your drops and the application of your practice. Thank you very much for pulling a full 360 out of our daughter. Natasha (my wife) has been on the program for a shorter time, but here are the changes that we have currently noticed. 1. Wake up angry – She would wake up with a negative emotion daily – (Fixed) 2. Patience – She would get angry quickly and stay for a long time – (Fixed) 3. Self Esteem – She wasn’t able to walk into uncomfortable situations – (Fixed) 4. Anxiety – Natasha would feel anxious about everything – (Fixed) Again I believe your drops and the application of your service are directly related. Thank you so much for all you have done for our family. We will gladly tell our story and recommend your services to anyone!
What follows is calculated results that someone left in the piece.
/*
## Polymorphs of YZr3F15 (calculated, ±3 kcal/mol)

a) P-1, 246.7 Å³ per formula unit, energy above the lowest 0.0 kcal/mol
   Y: 8 F at 2.21–2.31 Å
   Zr: 6 to 8 F at 1.98–2.27 Å
   F: 1 to 2 Zr at 1.98–2.27 Å, 0 to 1 Y at 2.21–2.31 Å
b) C2/c, 246.7 Å³ per formula unit, energy above the lowest 0.7 kcal/mol
   Y: 8 F at 2.22–2.29 Å
   Zr: 6 to 8 F at 1.98–2.27 Å
   F: 1 to 2 Zr at 1.98–2.27 Å, 0 to 1 Y at 2.22–2.29 Å

---

## Polymorphs of Y4Zr3O12

a) P-1, 246.7 Å³ per formula unit, energy above the lowest 2.9 kcal/mol; a = 6.338 Å, b = 6.411 Å, c = 12.706 Å, α = 99.3 °, β = 99.2 °, γ = 99.4 °
   Y: 7 O at 2.18–2.60 Å
   Zr: 6 to 7 O at 2.06–2.89 Å
   O: 1 to 3 Zr at 2.06–2.89 Å, 1 to 3 Y at 2.18–2.60 Å
b) P-1, 248.6 Å³ per formula unit, energy above the lowest 0.0 kcal/mol; a = 6.292 Å, b = 6.346 Å, c = 6.518 Å, α = 99.9 °, β = 98.5 °, γ = 99.6 °
   Y: 7 O at 2.21–2.52 Å
   Zr: 6 O at 2.05–2.19 Å
   O: 1 to 2 Zr at 2.05–2.19 Å, 1 to 3 Y at 2.21–2.52 Å
c) P1, 245.6 Å³ per formula unit, energy above the lowest 2.4 kcal/mol; a = 6.351 Å, b = 6.358 Å, c = 6.363 Å, α = 98.8 °, β = 99.3 °, γ = 99.7 °
   Y: 7 O at 2.20–2.66 Å
   Zr: 6 to 7 O at 2.05–2.51 Å
   O: 1 to 3 Zr at 2.05–2.51 Å, 1 to 3 Y at 2.20–2.66 Å


## Crystal structures of CH9N9 (calculated, from a machine-learned potential, ±3 kcal/mol)

1) P-1, 161.5 Å³ per formula unit, energy above the lowest 0.0 kcal/mol
   H: 1 N at 1.01–1.05 Å
   C: 3 N at 1.34–1.40 Å
   N: 1 to 2 N at 1.26–1.44 Å, 0 to 1 C at 1.34–1.40 Å, 0 to 3 H at 1.01–1.05 Å
2) P2_1/c, 163.0 Å³ per formula unit, energy above the lowest 11.5 kcal/mol
   H: 1 N at 1.01 Å
   C: 3 N at 1.33 Å
   N: 1 to 2 N at 1.17–1.40 Å, 0 to 2 H at 1.01 Å, 0 to 1 C at 1.33 Å


## Relaxed crystal structures (±0.05 eV/atom)

### C6H18Si2Te
Space group C2/c (No. 15), 108 atoms in the conventional cell
Cell: a = 9.383 Å, b = 11.066 Å, c = 11.559 Å, β = 103.81 °
Si ×8 at 0.6876 0.8860 0.7079; neighbours 3 C at 1.86 Å, 1 Te at 2.51 Å
Te ×4 at 0.5000 0.0308 0.7500; neighbours 2 Si at 2.51 Å
H ×8 at 0.7333 0.7772 0.9010; neighbours 1 C at 1.09 Å
H ×8 at 0.3835 0.2643 0.8342; neighbours 1 C at 1.09 Å
H ×8 at 0.8559 0.8995 0.9079; neighbours 1 C at 1.09 Å
H ×8 at 0.5255 0.7067 0.6469; neighbours 1 C at 1.09 Å
H ×8 at 0.5409 0.7944 0.5226; neighbours 1 C at 1.09 Å
H ×8 at 0.6873 0.6991 0.5942; neighbours 1 C at 1.10 Å
H ×8 at 0.8919 0.9254 0.6129; neighbours 1 C at 1.09 Å
H ×8 at 0.7370 0.0148 0.5473; neighbours 1 C at 1.09 Å
H ×8 at 0.8511 0.0563 0.6871; neighbours 1 C at 1.09 Å
C ×8 at 0.8003 0.8263 0.8515; neighbours 3 H at 1.09 Å, 1 Si at 1.86 Å
C ×8 at 0.6011 0.7598 0.6088; neighbours 3 H at 1.09 Å, 1 Si at 1.87 Å
C ×8 at 0.8028 0.9799 0.6316; neighbours 3 H at 1.09 Å, 1 Si at 1.87 Å
Volume 291.4 Å³ per formula unit, formation energy −0.225 eV/atom

### Ti2CH
Space group R-3m (No. 166), 12 atoms in the conventional cell
Cell: a = 3.085 Å, c = 14.297 Å
Ti ×6 at 0.3333 0.6667 0.4221; neighbours 3 C at 2.10 Å, 3 H at 2.19 Å, 3 Ti at 2.85 Å
H ×3 at 0.3333 0.6667 0.6667; neighbours 6 Ti at 2.19 Å
C ×3 at 0.0000 0.0000 0.5000; neighbours 6 Ti at 2.10 Å
Volume 39.3 Å³ per formula unit, formation energy −0.707 eV/atom


Relaxed crystal structures (calculated, ±0.05 eV/atom)

### NdFe4Al8
Space group I4/mmm (No. 139), 26 atoms in the conventional cell
Cell: a = 8.770 Å, c = 5.030 Å
Nd ×2 at 0.0000 0.0000 0.0000; neighbours 12 Al at 3.00–3.19 Å, 8 Fe at 3.35 Å
*/
Dwight Koeinning and Natasha Koeinning, DEK Technologies Okotoks
FOR OUR HORSE - Our daughter has a wonderful horse which became lame by slipping on some ice last winter. Soon after this she received 2 hot nails during re-shoeing which infected her lame foot. She got an antibiotic to combat the infection but became allergic to it, getting a really bad skin infection. She was not a happy horse, which is so unusual because she normally has such a calm, wonderful demeanor. After some different medication and lots of tender-loving care, our horse slowly started to get better. While she was getting better was about the time Mary Anne first saw her. Mary Anne did biofeedback on our horse which resulted in some very interesting things: • Mary Anne noticed that our horse was very stressed with a low immune system. Her crown chakra was her biggest challenge. These were all supported by the fact she had a bad skin infection. • Mary Anne felt our horse is very sensitive, very aware and something really bothered her about 18 months ago. Our daughter rode another horse while our horse was sick, which caused our horse to be jealous. The barn moved locations about 18 months ago and there was a death in the barn owner’s family – both which may have caused her stress. • My other daughter and I went out to feed our horse soon after Mary Anne saw her. We called her name and she walked right over to us brushing up against us. This was unusual. After feeding her, we took her back to the big field and she noticeably stayed at the gate watching us walk away. Her attentiveness was remarkable. We will never know for sure the impact Mary Anne had on our horse with the biofeedback. Her comments about our horse being very sensitive and aware were very true. Her comments about something bothering our horse 18 months ago were also true. The increased attentiveness of our horse around the time she was doing biofeedback on her was very noticeable. And the fact our horse got better at the time she was doing biofeedback, is also very interesting. We don’t feel things happen by coincidence – instead things happen for a reason. We appreciate the caring and insightful impact Mary Anne had on our horse. People spend tremendous amounts of money on their horses. We encourage horse owners to consider using Mary Anne and biofeedback as a different and alternative way of helping their horses.
Pete & Barb Oxland
From the first moment I met Mary Anne over ten years ago, I knew that she was a gifted person. We have taken many nutrition courses together over the years, and it has been a pleasure to see her expertise expand. Her commitment to serving others, and her natural deep-rooted integrity make Mary Anne’s service a complete package. She is detail oriented, and has a wide range of skills in her tool kit; she is an excellent listener, and has a wonderful way of helping people truly understand their natural health. You can be sure that a visit to Mary Anne will help you find solutions for your health challenges on more than one level. I highly recommend her!
Sheila Phemister – Teacher
Mary Anne, I just wanted to follow up and let you know how wonderful I felt after my ‘Solutions’ session with you today. I left feeling lighter and brighter and still feel that way hours later. I really appreciate the new awareness and healing I received today. This will benefit me not only personally but in my work with helping others. I would absolutely recommend your services to anyone wanting to release emotional, mental and physical blocks that are standing in the way of living to their fullest potential. I will be booking another session in the near future.
(a data listing from elsewhere)
'''
Relaxed crystal structures (calculated, ±0.03 eV per atom)

Li2FeSiO5
Space group Imma (No. 74), 72 atoms in the conventional cell
Cell: a = 8.914 Å, b = 8.915 Å, c = 8.783 Å
Li ×4 at 0.5000 0.0000 0.5000; neighbours 4 O at 2.01 Å
Li ×4 at 0.0000 0.5000 0.5000; neighbours 6 O at 2.01–2.33 Å
Li ×8 at 0.7374 0.7500 0.9814; neighbours 5 O at 1.99–2.18 Å
Fe ×4 at 0.5000 0.2500 0.2829; neighbours 5 O at 1.82–1.99 Å
Fe ×4 at 0.5000 0.7500 0.1668; neighbours 6 O at 1.66–2.13 Å
Si ×8 at 0.7500 0.9983 0.2500; neighbours 4 O at 1.61–1.64 Å
O ×4 at 0.0000 0.7500 0.1441; neighbours 1 Fe at 1.66 Å
O ×4 at 0.0000 0.7500 0.5762; neighbours 2 Fe at 1.82–2.13 Å, 4 Li at 2.18–2.33 Å
O ×16 at 0.1471 0.3950 0.6363; neighbours 1 Si at 1.64 Å, 1 Fe at 1.86 Å, 2 Li at 2.01–2.04 Å
O ×16 at 0.1475 0.3997 0.1400; neighbours 1 Si at 1.61 Å, 1 Fe at 1.99 Å, 2 Li at 1.99–2.01 Å
Volume 87.2 Å³ per formula unit, formation energy -20.64 eV per formula unit

Li2Fe2Si2O7
Space group Cc (No. 9), 52 atoms in the conventional cell
Cell: a = 4.976 Å, b = 8.310 Å, c = 13.125 Å, β = 90.24 °
Li ×4 at 0.5475 0.8031 0.5822; neighbours 4 O at 1.91–2.03 Å
Li ×4 at 0.5473 0.8027 0.9178; neighbours 4 O at 1.91–2.04 Å
Fe ×4 at 0.0343 0.0007 0.4999; neighbours 6 O at 2.06–2.29 Å
Fe ×4 at 0.0174 0.9992 0.7500; neighbours 5 O at 2.03–2.21 Å
Si ×4 at 0.5461 0.8502 0.3624; neighbours 4 O at 1.60–1.68 Å
Si ×4 at 0.5479 0.8498 0.1375; neighbours 4 O at 1.60–1.68 Å
O ×4 at 0.6082 0.7611 0.2502; neighbours 2 Si at 1.68 Å, 1 Fe at 2.21 Å
O ×4 at 0.2318 0.8929 0.1345; neighbours 1 Si at 1.61 Å, 1 Li at 1.99 Å, 2 Fe at 2.06–2.20 Å
O ×4 at 0.2289 0.8928 0.3640; neighbours 1 Si at 1.62 Å, 1 Li at 1.99 Å, 2 Fe at 2.03–2.22 Å
O ×4 at 0.7304 0.9898 0.8704; neighbours 1 Si at 1.62 Å, 1 Li at 1.91 Å, 2 Fe at 2.14–2.27 Å
O ×4 at 0.7320 0.9904 0.6308; neighbours 1 Si at 1.62 Å, 1 Li at 1.91 Å, 2 Fe at 2.11–2.29 Å
O ×4 at 0.6490 0.7227 0.0543; neighbours 1 Si at 1.60 Å, 2 Li at 1.98–2.03 Å, 1 Fe at 2.07 Å
O ×4 at 0.6466 0.7228 0.4458; neighbours 1 Si at 1.60 Å, 2 Li at 1.98–2.04 Å, 1 Fe at 2.06 Å
Volume 135.7 Å³ per formula unit, formation energy -32.06 eV per formula unit

* * *

Relaxed crystal structures (±0.7 kcal/mol per atom)

Li5Fe5Si7O24
Space group P1 (No. 1), 41 atoms in the conventional cell
Cell: a = 7.631 Å, b = 7.771 Å, c = 8.991 Å, α = 91.58 °, β = 90.41 °, γ = 91.24 °
Li ×1 at 0.3147 0.5776 0.7465
Li ×1 at 0.8043 0.5831 0.3083
Li ×1 at 0.5758 0.2802 0.2631
Li ×1 at 0.9715 0.2972 0.8816
Li ×1 at 0.1795 0.0277 0.0078
Fe ×1 at 0.1873 0.6106 0.0124
Fe ×1 at 0.4219 0.4319 0.4974
Fe ×1 at 0.1181 0.3237 0.2493
Fe ×1 at 0.6158 0.1619 0.9857
Fe ×1 at 0.8883 0.0297 0.6889
Si ×1 at 0.0678 0.9085 0.2716
Si ×1 at 0.6657 0.8813 0.2577
Si ×1 at 0.3696 0.8535 0.5025
Si ×1 at 0.8936 0.6409 0.7630
Si ×1 at 0.6081 0.5767 0.0163
Si ×1 at 0.8470 0.3632 0.5120
Si ×1 at 0.3116 0.1403 0.7458
O ×1 at 0.3901 0.9876 0.6414
O ×1 at 0.8678 0.8426 0.3099
O ×1 at 0.5376 0.8845 0.3978
O ×1 at 0.8480 0.7965 0.6597
O ×1 at 0.1868 0.8970 0.4196
O ×1 at 0.1513 0.7964 0.1374
O ×1 at 0.6250 0.6998 0.1668
O ×1 at 0.7632 0.6319 0.9051
O ×1 at 0.3668 0.6581 0.5561
O ×1 at 0.0933 0.6530 0.8244
O ×1 at 0.4192 0.5990 0.9413
O ×1 at 0.8762 0.4518 0.6779
O ×1 at 0.0847 0.4090 0.0623
O ×1 at 0.6602 0.4210 0.4414
O ×1 at 0.9812 0.4422 0.3907
O ×1 at 0.6394 0.3858 0.0758
O ×1 at 0.3418 0.3416 0.3220
O ×1 at 0.3537 0.3263 0.6747
O ×1 at 0.8591 0.1591 0.5215
O ×1 at 0.7761 0.1309 0.8469
O ×1 at 0.0648 0.0954 0.2006
'''
Back to the text.
Rosanna Sardella with Emerge for Inner Healing
Mary Anne is a compassionate and gifted healer. Her biofeedback and Solution’s Process is simple and powerful. I experienced huge release of old energetic family patterns that were holding me back from having the love, joy, and happiness I most want. I feel freer! Thank you.
Mary Jane Kapteyn - The Modern Monk
I first contacted Mary Anne about RIFE Therapy when I was told that the breast cancer had returned and was in my lungs and lymph nodes (RIFE has been used to help treat cancer). Panic attacks and anxiety were overtaking me. Mary Anne completed the intake and gave me my first biofeedback treatment. She has worked on multiple issues. ( I am a complicated case!) Thankfully, after seeing Mary Anne, further testing for cancer showed that it had disappeared. I am able to completely relax and can actually breath better during and after a treatment. Biofeedback helped me to get the anxiety under control. Mary Anne also treated me with Psychosomatic Energetics (PSE). I found that to be beneficial in combination with the biofeedback. Mary Anne’s calm and caring spirit and her skills in biofeedback and PSE have been an enormous blessing in my life. She helped me get through the biggest scare I’ve had in my life and has continued to support me to achieve good physical, mental and spiritual health. She truly is an earth angel. I recommend her to people as much as I can.
Janet B
OUR DOG - Our little dog Marcel was so afraid of everyone and everything. He would bark, shake and hide whenever anyone came around. It was very upsetting for us to see him in such distress. I saw Mary Anne’s advertisement at a couple of places so decided it was worth a try. Mary Anne came to our home and assessed Marcel, used some biofeedback and then recommended some homeopathic drops. We noticed a difference right away and of course living with him we saw changes happen gradually. Our family and friends started to comment on how different he is. Now he greets people at the door and is happy to see them. We took him on vacation this summer where he was with four other dogs and many people and he had a wonderful time. We can’t say enough about how Mary Anne has helped Marcel!
Leigh M